[Exercise]
How many lines further on contain "mol"?

[Given]
/*
Crystal structures (computed, from a machine-learned potential, ±3 kJ/mol per atom)

MgCu2FeSnS4
Space group P1 (No. 1), 9 atoms in the conventional cell
Cell: a = 5.486 Å, b = 5.714 Å, c = 6.512 Å, α = 75.20 °, β = 76.24 °, γ = 86.21 °
Mg ×1 at 0.0230 0.0300 0.4583; neighbours 4 S at 2.40–2.56 Å
Fe ×1 at 0.0185 0.5119 0.5321; neighbours 4 S at 2.31–2.41 Å
Cu ×1 at 0.5102 0.0176 0.5147; neighbours 4 S at 2.31–2.49 Å
Cu ×1 at 0.3536 0.3579 0.9496; neighbours 3 S at 2.29–2.39 Å
Sn ×1 at 0.0467 0.0287 0.9546; neighbours 3 S at 2.51–2.56 Å
S ×1 at 0.3337 0.3430 0.3076; neighbours 2 Cu at 2.29–2.31 Å, 1 Fe at 2.31 Å, 1 Mg at 2.40 Å
S ×1 at 0.7157 0.2041 0.7366; neighbours 2 Cu at 2.39–2.49 Å, 1 Fe at 2.40 Å, 1 Mg at 2.52 Å, 1 Sn at 2.56 Å
S ×1 at 0.7882 0.7919 0.3106; neighbours 1 Cu at 2.32 Å, 1 Fe at 2.38 Å, 1 Mg at 2.43 Å, 1 Sn at 2.51 Å
S ×1 at 0.2104 0.7149 0.7359; neighbours 2 Cu at 2.36–2.40 Å, 1 Fe at 2.41 Å, 1 Sn at 2.56 Å, 1 Mg at 2.56 Å
Volume 191.7 Å³ per formula unit, formation energy -464 kJ/mol

---

MgCu6Fe2SnS8
Space group P-4m2 (No. 115), 18 atoms in the conventional cell
Cell: a = 7.569 Å, c = 5.719 Å
Mg ×1 at 0.5000 0.5000 0.5000; neighbours 4 S at 2.42 Å
Fe ×1 at 0.0000 0.0000 0.5000; neighbours 4 S at 2.36 Å
Fe ×1 at 0.0000 0.0000 0.0000; neighbours 4 S at 2.36 Å
Cu ×4 at 0.7569 0.2431 0.5000; neighbours 4 S at 2.33–2.40 Å
Cu ×2 at 0.0000 0.5000 0.0238; neighbours 4 S at 2.31–2.41 Å
Sn ×1 at 0.5000 0.5000 0.0000; neighbours 4 S at 2.44 Å
S ×4 at 0.7594 0.5000 0.7466; neighbours 3 Cu at 2.40 Å, 1 Mg at 2.42 Å, 1 Sn at 2.44 Å
S ×4 at 0.2478 0.0000 0.7497; neighbours 3 Cu at 2.31–2.33 Å, 2 Fe at 2.36 Å
Volume 327.6 Å³ per formula unit, formation energy -745 kJ/mol

---

MgCu2FeSnS4
Space group P-42m (No. 111), 9 atoms in the conventional cell
Cell: a = 5.774 Å, c = 5.865 Å
Mg ×1 at 0.0000 0.0000 0.5000; neighbours 4 S at 2.34 Å
Fe ×1 at 0.0000 0.0000 0.0000; neighbours 4 S at 2.43 Å
Cu ×2 at 0.5000 0.0000 0.5000; neighbours 4 S at 2.47 Å
Sn ×1 at 0.5000 0.5000 0.0000; neighbours 4 S at 2.69 Å
S ×4 at 0.7696 0.7696 0.2634; neighbours 1 Mg at 2.34 Å, 1 Fe at 2.43 Å, 2 Cu at 2.47 Å, 1 Sn at 2.69 Å
Volume 195.5 Å³ per formula unit, formation energy -411 kJ/mol

---

CuMn3Fe8O16
Space group R3m (No. 160), 84 atoms in the conventional cell
Cell: a = 5.984 Å, c = 29.309 Å
Mn ×3 at 0.3333 0.6667 0.4793; neighbours 4 O at 2.02 Å
Mn ×3 at 0.6667 0.3333 0.5211; neighbours 4 O at 2.01 Å
Mn ×3 at 0.3333 0.6667 0.3540; neighbours 4 O at 2.01 Å
Fe ×3 at 0.3333 0.6667 0.6664; neighbours 6 O at 2.02 Å
Fe ×3 at 0.0000 0.0000 0.5001; neighbours 6 O at 2.01 Å
Fe ×9 at 0.1666 0.3333 0.5840; neighbours 6 O at 2.01–2.03 Å
Fe ×9 at 0.8337 0.6674 0.4161; neighbours 6 O at 2.01–2.03 Å
Cu ×3 at 0.6667 0.3333 0.6459; neighbours 4 O at 1.98 Å
O ×3 at 0.3333 0.6667 0.5482; neighbours 1 Mn at 2.02 Å, 3 Fe at 2.02 Å
O ×3 at 0.0000 0.0000 0.3800; neighbours 1 Cu at 1.98 Å, 3 Fe at 2.02 Å
O ×9 at 0.4857 0.9715 0.6234; neighbours 1 Cu at 1.99 Å, 3 Fe at 2.02 Å
O ×9 at 0.1502 0.3004 0.4560; neighbours 1 Mn at 2.02 Å, 3 Fe at 2.02 Å
O ×3 at 0.0000 0.0000 0.6189; neighbours 1 Mn at 2.01 Å, 3 Fe at 2.01 Å
O ×3 at 0.6667 0.3333 0.4521; neighbours 1 Mn at 2.02 Å, 3 Fe at 2.03 Å
O ×9 at 0.8500 0.7000 0.5437; neighbours 1 Mn at 2.01 Å, 3 Fe at 2.01 Å
O ×9 at 0.5162 0.0324 0.3771; neighbours 3 Fe at 2.01 Å, 1 Mn at 2.01 Å
Volume 303.0 Å³ per formula unit, formation energy -4688 kJ/mol
Same arrangement of atoms: Cd3CuCr8S16, CuMn3Cr8S16, Co3NiCr8S16, Zn3CdAl8S16
*/

[Solution]
5